[Data]
<<<
## Isostructural RB2C2, R = La, Ce, Pr, Nd, Eu and Gd, P4_2/mmc (No. 131) (computed, ±0.05 eV/atom)

- LaB2C2: a 3.823 Å, c 7.903 Å, R–C distance 2.84 Å, energy of formation -0.362 eV/atom
- CeB2C2: a 3.811 Å, c 7.667 Å, R–C distance 2.79 Å, energy of formation -0.395 eV/atom
- PrB2C2: a 3.810 Å, c 7.584 Å, R–C distance 2.78 Å, energy of formation -0.388 eV/atom
- NdB2C2: a 3.806 Å, c 7.512 Å, R–C distance 2.77 Å, energy of formation -0.389 eV/atom
- EuB2C2: a 3.806 Å, c 7.740 Å, R–C distance 2.80 Å, energy of formation -0.251 eV/atom
- GdB2C2: a 3.793 Å, c 7.260 Å, R–C distance 2.72 Å, energy of formation -0.369 eV/atom
>>>

[Task]
Count the lines before this that hold "computed"?

[Answer]
1